# Relaxed crystal structures (calculated, from a machine-learned potential, ±3 kJ/mol per atom)

### Na14Zn4Y4Si5S7O48
Space group P1 (No. 1), 246 atoms in the conventional cell
Cell: a = 8.957 Å, b = 16.049 Å, c = 21.965 Å, α = 92.82 °, β = 90.30 °, γ = 90.22 °
Na: neighbours 4 to 9 O at 2.16–3.04 Å
Y: neighbours 6 to 8 O at 2.11–3.18 Å
Zn: neighbours 4 to 5 O at 1.86–2.30 Å
Si: neighbours 4 O at 1.60–1.68 Å
S: neighbours 4 O at 1.44–1.52 Å
O: neighbours 0 to 1 Si at 1.60–1.68 Å, 0 to 2 Zn at 1.86–2.30 Å, 0 to 4 Na at 2.16–3.04 Å, 0 to 1 S at 1.44–1.52 Å, 0 to 2 Y at 2.11–3.18 Å
Volume 1051.3 Å³ per formula unit, formation energy -19182 kJ/mol

### Na10Zn4Y4Si3S9O48
Space group P1 (No. 1), 234 atoms in the conventional cell
Cell: a = 8.836 Å, b = 15.977 Å, c = 22.292 Å, α = 94.10 °, β = 90.14 °, γ = 90.23 °
Na: neighbours 4 to 8 O at 2.20–3.04 Å
Y: neighbours 6 to 8 O at 2.06–2.62 Å
Zn: neighbours 3 to 5 O at 1.83–2.24 Å
Si: neighbours 4 O at 1.61–1.68 Å
S: neighbours 4 O at 1.43–1.51 Å
O: neighbours 0 to 1 S at 1.43–1.51 Å, 0 to 1 Zn at 1.83–2.24 Å, 0 to 3 Na at 2.20–3.04 Å, 0 to 1 Si at 1.61–1.68 Å, 0 to 1 Y at 2.06–2.62 Å
Volume 1046.3 Å³ per formula unit, formation energy -17390 kJ/mol

Count the lines further up that hold "conventional"?

2